00 Preface Why You Should Learn High Concurrency Distributed System Design

00 Preface - Why You Should Learn High-Concurrency Distributed System Design #

Hello, I’m Tang Yang. I am currently a technical expert at Meitu, responsible for the development, optimization, and operation maintenance of the Meitu Xiuxiu community. I have been working in the field for ten years, mainly in the development, architectural design, and system optimization of community systems. During this time, I have participated in the development of three large-scale high-concurrency systems with over tens of millions of daily active users (DAU). In these three projects, I have been involved in the development and transformation of business systems, as well as the research and development of middleware systems such as RPC frameworks, distributed message systems, and registry centers. I have gained a lot of experience in various aspects of designing high-concurrency systems.

I have witnessed the entire process of building a system from the initial stage to handling high-concurrency and high-traffic loads, and have accumulated a wealth of experience in system evolution. Although each company may be in a different industry and have different business scenarios, I believe that the principles of design and optimization remain constant.

These experiences are like various “tricks”, they are interconnected and form a knowledge system that guides us in designing high-concurrency systems. This system includes the explanation of theoretical knowledge, introduction of problem scenarios, the process of problem analysis, and the approach to problem-solving. When you master these “tricks”, you will be able to clearly understand the potential problems that a system may face at different stages, and then find timely solutions and optimize the architecture to improve system performance.

Starting today, I will share these “tricks” on “Geek Time” and analyze the causes of problems, discuss solutions with you, so that you can learn and apply them effectively!

Why should we learn high-concurrency system design? #

Before answering why we should learn high-concurrency system design, I would like you to think about a few questions:

  • In Weibo, where celebrities often have tens of millions or even hundreds of millions of fans, how can you ensure that fans can see the content posted by celebrities in real-time?
  • During the Double 11 Shopping Festival on Taobao, when you and tens of thousands of people are rushing to buy a highly cost-effective piece of clothing, how can you ensure that the clothing will not be oversold?
  • During the Spring Festival travel rush, we all go to 12306 to book train tickets. In the past, we often encountered situations where the page couldn’t be opened while rushing to buy tickets. So, if you were to design the 12306 system, how would you ensure that it can support normal ticket purchases while millions of people are accessing it at the same time?

These are the pain points you often encounter when designing and implementing high-concurrency systems. They all involve how to achieve high performance and high availability in high-concurrency scenarios. By mastering these concepts, not only can you provide users with a better user experience for the products you develop, but your technical skills can also undergo a qualitative change.

Knowledge of high-concurrency system design is an essential tool to acquire offers from top companies #

There is no denying that the current economic situation is not good, and many companies (such as Alibaba, Tencent, and ByteDance) are reducing the number of people they hire while also expecting to bring more value to the company after investing human resources. For companies, programmers who only understand CRUD are less attractive than programmers who have experience in high-concurrency system design.

So when you go for an interview, interviewers will require you to have experience in designing high-concurrency systems. Some interviewers may ask you about the potential bottleneck points and optimization strategies when your system encounters millions of concurrent requests, to test whether you truly understand these concepts.

If you cannot enter a top company or lack high-concurrency scenarios in your current company, where can you gain experience in designing such systems? This is a question of which came first, the chicken or the egg. What I can be sure of is that when you learn this course and master the necessary skills, offers from top companies will no longer be out of reach.

Do not restrict your abilities to your current company’s business scenarios #

You might say, “I work in a small company, where the system has low concurrency and low traffic. It seems unnecessary to learn high-concurrency system design.” But what I want to say is that a company’s business may encounter high-concurrency requirements, even if its traffic is generally stable.

Take the design of the order placement process in an e-commerce system as an example. In a system that has only one API call per second, you only need to focus on the business logic itself: check if the inventory is sufficient, generate an order in the database if it is, lock the inventory after success, and then proceed to the payment process.


This process is very clear, and the implementation is simple. But if you want to launch a flash sale event with some marketing promotions, you may find that the number of order placement API calls can reach 10,000 per second!

Will the inventory system be overwhelmed by 10,000 concurrent requests? #

If 10,000 requests are made simultaneously to query the inventory, there is a possibility that the inventory system may be overwhelmed. The system needs to be able to handle such a high volume of requests in order to prevent it from becoming overloaded.

Can the database handle the generation of 10,000 orders simultaneously? #

If all the requests are processed successfully, it means that 10,000 orders need to be generated simultaneously. Whether the database can handle this depends on its capacity and performance. If the database cannot handle such a large number of simultaneous requests, alternative solutions need to be considered.

What should we do if the system cannot handle the high volume of requests? #

If the system cannot handle the high volume of requests, there are several possible solutions to consider:

=====
## Relaxed crystal structures (calculated, from a machine-learned potential, ±0.07 eV per atom)

NiCr5S8
Space group P2/m (No. 10), 14 atoms in the conventional cell
Cell: a = 5.942 Å, b = 3.415 Å, c = 11.044 Å, β = 91.14 °
Cr ×2 at 0.4817 0.5000 0.2583; neighbours 6 S at 2.36–2.44 Å
Cr ×2 at 0.9826 0.0000 0.7641; neighbours 6 S at 2.33–2.50 Å
Cr ×1 at 0.0000 0.0000 0.5000; neighbours 6 S at 2.39–2.42 Å
Ni ×1 at 0.5000 0.5000 0.0000; neighbours 6 S at 2.38–2.44 Å
S ×2 at 0.3270 0.0000 0.3781; neighbours 4 Cr at 2.36–2.40 Å
S ×2 at 0.8276 0.5000 0.8797; neighbours 3 Cr at 2.33–2.36 Å, 1 Ni at 2.38 Å
S ×2 at 0.8414 0.5000 0.3688; neighbours 5 Cr at 2.42–2.50 Å
S ×2 at 0.3434 0.0000 0.8653; neighbours 3 Cr at 2.40–2.43 Å, 2 Ni at 2.44 Å
Volume 224.1 Å³ per formula unit, formation energy -11.92 eV per formula unit

NiCr2Se4
Space group C2/m (No. 12), 14 atoms in the conventional cell
Cell: a = 12.899 Å, b = 3.594 Å, c = 6.238 Å, β = 117.72 °
Cr ×4 at 0.7595 0.5000 0.2785; neighbours 6 Se at 2.47–2.58 Å
Ni ×2 at 0.0000 0.0000 0.0000; neighbours 6 Se at 2.49–2.53 Å
Se ×4 at 0.6181 0.5000 0.4492; neighbours 3 Cr at 2.47–2.50 Å, 1 Ni at 2.49 Å
Se ×4 at 0.8681 0.5000 0.0271; neighbours 2 Ni at 2.53 Å, 3 Cr at 2.54–2.58 Å
Volume 128.0 Å³ per formula unit, formation energy -4.35 eV per formula unit

Cr3NiSn8
Space group C222 (No. 21), 24 atoms in the conventional cell
Cell: a = 5.329 Å, b = 9.293 Å, c = 9.288 Å
Cr ×2 at 0.5000 0.5000 0.5000; neighbours 2 Cr at 2.66 Å, 8 Sn at 2.81 Å
Cr ×2 at 0.5000 0.5000 0.0000; neighbours 2 Ni at 2.66 Å, 8 Sn at 2.79 Å
Cr ×2 at 0.5000 0.0000 0.5000; neighbours 2 Cr at 2.66 Å, 8 Sn at 2.81 Å
Ni ×2 at 0.0000 0.5000 0.0000; neighbours 2 Cr at 2.66 Å, 8 Sn at 2.79 Å
Sn ×4 at 0.7500 0.2500 0.4092; neighbours 4 Cr at 2.81 Å, 7 Sn at 2.99–3.40 Å
Sn ×4 at 0.2500 0.2500 0.9129; neighbours 2 Cr at 2.80 Å, 2 Ni at 2.80 Å, 9 Sn at 2.99–3.46 Å
Sn ×8 at 0.2507 0.4109 0.2485; neighbours 3 Cr at 2.79–2.81 Å, 1 Ni at 2.79 Å, 8 Sn at 2.99–3.46 Å
Volume 230.0 Å³ per formula unit, formation energy 0.01 eV per formula unit

TaCrNi
Space group Amm2 (No. 38), 24 atoms in the conventional cell
Cell: a = 7.857 Å, b = 4.792 Å, c = 8.512 Å
Ta ×4 at 0.1894 0.5000 0.1649; neighbours 5 Ni at 2.80–2.82 Å, 7 Cr at 2.82–2.88 Å, 4 Ta at 2.96 Å
Ta ×4 at 0.3129 0.0000 0.3349; neighbours 7 Ni at 2.81–2.87 Å, 5 Cr at 2.82–2.90 Å, 4 Ta at 2.94–2.97 Å
Cr ×4 at 0.2501 0.5000 0.4987; neighbours 2 Cr at 2.41 Å, 4 Ni at 2.42–2.47 Å, 6 Ta at 2.82–2.90 Å
Cr ×4 at 0.0000 0.2477 0.4167; neighbours 4 Cr at 2.37–2.42 Å, 2 Ni at 2.39–2.50 Å, 6 Ta at 2.82–2.88 Å
Ni ×2 at 0.0000 0.0000 0.1736; neighbours 6 Cr at 2.39–2.50 Å, 6 Ta at 2.82 Å
Ni ×4 at 0.5000 0.2536 0.0831; neighbours 4 Ni at 2.36–2.48 Å, 2 Cr at 2.42 Å, 6 Ta at 2.80–2.87 Å
Ni ×2 at 0.5000 0.5000 0.3298; neighbours 4 Ni at 2.41–2.48 Å, 2 Cr at 2.43 Å, 6 Ta at 2.81 Å
Volume 40.1 Å³ per formula unit, formation energy -0.42 eV per formula unit

UCrNi
Space group Imma (No. 74), 12 atoms in the conventional cell
Cell: a = 4.660 Å, b = 5.097 Å, c = 7.544 Å
U ×4 at 0.5000 0.7500 0.6435; neighbours 6 U at 2.83–4.66 Å, 6 Ni at 2.87–2.98 Å, 6 Cr at 2.92–3.19 Å
Cr ×4 at 0.7500 0.2500 0.7500; neighbours 2 Cr at 2.33 Å, 4 Ni at 2.56 Å, 6 U at 2.92–3.19 Å
Ni ×4 at 0.0000 0.0000 0.5000; neighbours 2 Ni at 2.55 Å, 4 Cr at 2.56 Å, 6 U at 2.87–2.98 Å
Volume 44.8 Å³ per formula unit, formation energy -0.05 eV per formula unit

ZrCrNi
Space group Amm2 (No. 38), 24 atoms in the conventional cell
=====
(end of the data)

  1. Implement load balancing: Distribute the requests across multiple servers to evenly distribute the workload and prevent any single server from being overwhelmed.
  2. Optimize the database performance: Improve the query performance and optimize the database schema to handle more concurrent requests.
  3. Implement caching: Cache frequently accessed data to reduce the load on the database and improve response times.
  4. Implement queuing: Introduce a message queue system to decouple the request and processing, allowing for asynchronous processing and better handling of high volume requests.

These problems may render the previous solution ineffective, and in such cases, a new design solution needs to be implemented.

In addition, the use of caching, while providing basic understanding and usage in low concurrency scenarios, becomes more complex in high concurrency scenarios. It is necessary to consider cache hit rate, how to handle cache penetration, how to avoid cache avalanche, and how to ensure cache consistency. This increases the complexity of the design solution and requires a higher level of expertise from the designer. Therefore, in order to avoid being caught off guard when problems arise, it is necessary to have a sufficient amount of knowledge in high concurrency and be prepared to handle potential high concurrency requirements.

I have seen many friends around me who have worked hard in small companies and made some achievements. They have all gone through a period of lows and have carved out a place for themselves. The reason for their success is that they do not focus solely on the existing business scenarios but maintain a curiosity for new technologies and constantly pay attention to the implementation principles of new technologies in the industry, thinking about how to use technology to solve business problems.

Although their personalities may be different, they all share a common belief that they are not satisfied with the status quo and are committed to pushing their own limits. I believe you are also the same. Therefore, completing business requirements and solving product problems should not be your ultimate goal; improving technical capabilities and expanding technical vision should always be your constant pursuit.

Despite the vast array of knowledge in the field of computer science, many core concepts are interconnected.

For example, message queues are a common component in high-concurrency systems that decouple message producers and consumers, reducing the impact of sudden traffic surges on the system. But does that mean you will never use message queues if your system doesn’t have such high traffic? Of course not.

System modules should strive for high cohesion and low coupling, regardless of whether they operate at high concurrency or not. Message queues, as a primary means of system decoupling, should be an indispensable tool in your technical arsenal.

Similarly, caching technology embodies the concept of trading space for time, while compression reflects the concept of trading time for space. Distributed thinking was originally reflected in CPU design and implementation… These content are all part of high-concurrency system design. I hope that through this course, I can help you grasp these core concepts and apply them in different scenarios.

Therefore, whether it is for engineers who are entering the workplace and need to understand basic system design concepts or for experienced professionals who want to enhance their skills and prepare for future system problems, learning about high-concurrency system design is very helpful.

You may be worried about the lack of a systematic knowledge framework, or concerned that the course will only cover theory without practical scenarios, or that it will only provide superficial introductions without any substantial content. Rest assured! I have considered these issues and after careful consideration, I have decided to use a virtual system as the main focus of the course, explaining step by step how to optimize it as the traffic and concurrency increase, while interspersing explanations of key knowledge points. This approach, combining scenarios, principles, and practices, will help you understand and internalize the knowledge more quickly and deeply.

In summary, after completing this course, you will gain three benefits:

  1. Master the “tricks” of high-concurrency system design.
  2. Understand the basic principles of system design, allowing you to apply new knowledge to different scenarios and think critically.
  3. Break through technical bottlenecks and platform limitations, and acquire the qualifications of an excellent architect.

Course Design #

I have divided the course into three modules: Basics, Evolution, and Practical Application.

The Basics module mainly covers the fundamental concepts of high concurrency architecture design. You can consider it as an overview of the entire course, establishing a preliminary understanding of high concurrency systems.

The Evolution module is the core of the course, focusing on methods to support high concurrency in systems. I will use a virtual system to analyze the changes in the system as frontend concurrency increases, as well as a series of pain points you may encounter. For example, performance bottlenecks in data querying and high availability issues in caching. I will then discuss the solution from five perspectives: database, caching, message queue, distributed services, and maintenance. This will allow you to immerse yourself and truly experience the path of system evolution.

The Practical Application module will provide two real-world cases to apply the knowledge learned in dealing with high concurrency and high traffic.

One case is how to design a system that can handle hundreds of thousands of user unread count requests per second. It is chosen because in most systems, unread count is the service with the highest request volume and concurrency. In systems like Weibo, the QPS can reach 500,000 requests per second. Additionally, the business logic of the unread count system is relatively simple, so you don’t need to have a deep understanding of the business logic beforehand when designing the solution. Another example is the design of an information flow system, which is the core system in community social products. It has complex business logic and high request volume, encompassing almost all aspects of high concurrency system design.

Below is the table of contents for the course, which will give you a quick overview of the knowledge framework.


Conclusion #

From principles to practice, this course covers the entire knowledge system of designing high-concurrency systems, with case studies as the main focus. As long as you persist in learning step by step, think more after class, practice more, I believe that your system design abilities will definitely improve significantly, and your career development path will become broader.

Lastly, I welcome you to share your situation in the comments section, such as the aspects of high-concurrency you want to understand or any confusion you have in this area. This will not only help me focus on relevant topics in future explanations, but also allow you to reflect on your own growth and improvement after completing this course. This is what I am most eager to see.

I look forward to your comments and appreciate your trust. Over the next three months, let’s communicate, discuss, and make progress together.